**Material**
~~~
# Calculated isomers (isolated molecules, 298.15 K)

## C6H9FO (±1.5 kJ/mol)

isomer,enthalpy above the lowest of these (kJ/mol)
COCCC#CCF,109
C=C(/C=C/CO)CF,0

## C7H10O2S (±0.8 kJ/mol)

isomer,enthalpy above the lowest of these (kJ/mol)
CC#C/C=C/OC[S@@](C)=O,4
CC#C/C=C\OC[S@@](C)=O,0

## C8H13F2N3O3Si (±1.1 kJ/mol)

isomer,enthalpy above the lowest of these (kJ/mol)
COC(=O)C[Si@@](C)(c1nnon1)[C@H](C)C(F)F,0
COC(=O)C[Si@@](C)(c1nnon1)[C@@H](C)C(F)F,6

## C9H10N2O2 (±1 kJ/mol)

isomer,enthalpy above the lowest of these (kJ/mol)
O=C(O)CC/N=C\c1ccncc1,25
O=C(O)CC/N=C/c1ccncc1,0

## C6H12FNO2 (±1.9 kJ/mol)

isomer,enthalpy above the lowest of these (kJ/mol)
CN(CF)C(=O)CCCO,6
COCCC(=O)NCCF,28
CC(=O)OC[C@@H](CN)CF,0

## C15H16 (±3 kJ/mol)

isomer,enthalpy above the lowest of these (kJ/mol)
C#CC[C@@H]1C[C@H]1/C=C\c1ccc(C)cc1,209
C#CC/C=C/[C@@H]1C[C@H]1c1ccc(C)cc1,216
C#C[C@@H](C=C)C[C@H](C=C)c1ccccc1,211
C=CC/C=C/C=C/C=C/c1ccccc1,105
C#CC/C=C(\Cc1ccccc1)C1CC1,230
C#CC/C(=C\Cc1ccccc1)C1CC1,231
C#CC[C@@H]1CCC=C1Cc1ccccc1,122
CC#C/C=C(/c1ccc(C)cc1)C1CC1,184
C#CC/C=C(\c1ccc(C)cc1)C1CC1,215
Cc1ccc(C2=C[C@@H]3C=CC[C@H]2C3)cc1,0
C1=C[C@@H]2C=C(Cc3ccccc3)[C@H](C1)C2,17
C#CCC1=CCC[C@@H]1Cc1ccccc1,127


## Calculated bond lengths and angles (isolated molecules, atoms numbered as in the SMILES, hydrogens last)

### CC(C)(C)c1cccc2cc(S)[nH]c12

| bond | length (Å) |
| --- | --- |
| C1-C2 | 1.535 |
| C2-C3 | 1.534 |
| C2-C4 | 1.528 |
| C2-C5 | 1.524 |
| C5:C6 | 1.388 |
| C6:C7 | 1.408 |
| C7:C8 | 1.377 |
| C8:C9 | 1.401 |
| C9:C10 | 1.430 |
| C10:C11 | 1.367 |
| C11-S12 | 1.749 |
| C11:N13 | 1.380 |
| N13:C14 | 1.377 |
| C14:C5 | 1.411 |
| C14:C9 | 1.415 |

| angle | value (degrees) |
| --- | --- |
| C1-C2-C3 | 110.3 |
| C1-C2-C4 | 107.2 |
| C1-C2-C5 | 110.1 |
| C3-C2-C4 | 107.3 |
| C3-C2-C5 | 110.1 |
| C4-C2-C5 | 111.8 |
| C2-C5-C6 | 122.7 |
| C2-C5-C14 | 122.3 |
| C6-C5-C14 | 115.0 |
| C5-C6-C7 | 123.1 |
| C6-C7-C8 | 121.2 |
| C7-C8-C9 | 118.1 |
| C8-C9-C10 | 132.7 |
| C8-C9-C14 | 119.8 |

### CC(C)c1cc2cccc(C(=O)O)c2[nH]1

| bond | length (Å) |
| --- | --- |
| C1-C2 | 1.529 |
| C2-C3 | 1.529 |
| C2-C4 | 1.494 |
| C4:C5 | 1.369 |
| C5:C6 | 1.434 |
| C6:C7 | 1.397 |
| C7:C8 | 1.389 |
| C8:C9 | 1.398 |
| C9:C10 | 1.393 |
| C10-C11 | 1.465 |
| C11=O12 | 1.215 |
| C11-O13 | 1.346 |
| C10:C14 | 1.400 |
| C14:N15 | 1.363 |
| N15:C4 | 1.382 |
| C14:C6 | 1.414 |

| angle | value (degrees) |
| --- | --- |
| C1-C2-C3 | 110.8 |
| C1-C2-C4 | 111.4 |
| C3-C2-C4 | 111.4 |
| C2-C4-C5 | 129.9 |
| C2-C4-N15 | 121.2 |
| C5-C4-N15 | 108.9 |
| C4-C5-C6 | 107.4 |
| C5-C6-C7 | 134.8 |
| C5-C6-C14 | 106.4 |
| C7-C6-C14 | 118.8 |
| C6-C7-C8 | 119.3 |
| C7-C8-C9 | 121.2 |
| C8-C9-C10 | 120.9 |
| C9-C10-C11 | 123.4 |
~~~

**Request**
Which lines further up have "C9H10N2O2" in them? List them unchanged.

**Reply**
## C9H10N2O2 (±1 kJ/mol)

Responses to the Panel on Deism, Orthodoxy, and the American Founding

I am grateful for the responses to my essay by Professors Allen, Kidd, and Green. I’ll briefly address comments about the founders and deism here, and then engage other issues after Independence Day.

Professor Allen suggests that I “conflate two quite different questions in [my] essay: first, whether the United States had a Christian founding, and second, whether the majority of the founders were, like the vast majority of the population at that time, believing Christians.” Similarly, Professor Green believes that I reason from the “ubiquity of religious trappings during the founding period” to the conclusion “that Christian ideas significantly influenced the thinking of the founders in ways that impacted the founding documents.”

Contrary to Professors Allen and Green, I am not conflating anything, but instead answer two separate questions. Jason Kuznicki, editor of Cato Unbound, asked me to write a short essay on “the religious beliefs of the American founders and why these beliefs still matter today.” In “Proclaim Liberty Throughout All the Land,” I address each issue in turn.

I could have described the religious beliefs of America’s founders simply by observing, like Professor Allen, that “the majority of the founders were, like the vast majority of the population at that time, believing Christians.” But, as I acknowledge in my essay, such a fact “is not particularly useful. These citizens may have been Christians significantly influenced by non-Christian ideas, or they may have been Christians self-consciously attempting to create a secular political order.”

(Ironically, Professor Allen concedes more than I argue. I write that “virtually every American of European descent in the founding era … identified himself or herself as a Christian.” But some citizens might have done so to conform to societal expectations, not because they were “believing Christians.”)

Rather than simply state the uncontroversial fact that virtually all late eighteenth century Americans identified themselves as Christians, I chose to address the common assertion that “most” or “many” of America’s founders were deists. Far too many sensible scholars make these or similar claims, including Professor Allen (“The Founding Fathers were … skeptical men of the Enlightenment who questioned each and every received idea they had been taught”) and Professor Green (“Although many of the nation’s elites privately embraced deism, The Age of Reason and other works popularized irreligion among the laboring and working classes”).[1]

In addition to Professors Allen and Green, academic and popular authors including Gordon Wood, Geoffrey Stone, Richard Hughes, Frank Lambert, Matthew Stewart, R. Lawrence Moore, Isaac Kramnick, Garry Wills, Steven Keillor, Richard Dawkins, and many others have claimed that America’s founders were deists.[2] Because this assertion is so widespread, it seemed worthwhile to set the historical record straight. In my short essay, and in Did America Have a Christian Founding?, I offer excellent reasons for rejecting this error. That Professors Allen and Green do not even attempt to refute my arguments suggest that I have succeeded.

Thomas Kidd agrees that the “textbook meaning of a deist, as Hall notes, is a person who believes theoretically in God as creator but not in God’s providential role in human history. If we stick with that definition, then there were almost no deists in Revolutionary America, save perhaps for radical skeptics like Ethan Allen and Tom Paine.” He goes on to observe that the “problem is that people in eighteenth-century Anglo-America did not always use our textbook definition of a deist.” I agree, and so discuss another common definition of deism, one that allows God to intervene in the affairs of men and nations. I argue that even using this definition, there is no good reason to conclude that America’s founders were deists.

Professor Kidd points out that “deism” could mean a variety of other things. For instance, it could be a charge leveled against someone “critical of Reformed theology and its emphasis on humankind’s lack of free will.” This may well be the case, but in late eighteenth century America, the subject of my essay, “deism” is virtually always used in one of the two ways I define it in my work. With few exceptions, scholars and popular authors writing about this era adopt one of these two definitions, including writers as diverse as Alan Wolfe, Christopher Grasso, Andrew Seidel, and Susan Jacoby. Perhaps Professor Kidd is suggesting that we reject “deism” as a useless concept, but if he is not it seems most reasonable to utilize the two common definitions discussed in my essay (perhaps acknowledging in a footnote that there are other possible meanings of the term).

After establishing that there is no good reason to conclude that “many” or “most” of America’s founders were deists, I state that “I do not argue that most of America’s founders were orthodox Christians.” I never rely on the religiosity of America’s founders to prove anything. Instead, in the second part of my essay, I “focus on the influence of Christian ideas on America’s founders.” I’ll turn to these arguments after July 4.


[1] Brooke Allen, Moral Minority: Our Skeptical Founding Fathers (Chicago: Ivan R. Dee, 2006), xiii; Steven K. Green, The Second Disestablishment: Church and State in Nineteenth-Century America (New York: Oxford University Press, 2010), 87.

[2] Mark David Hall, Did America Have a Christian Founding (Nashville: Nelson Books, 2019), 168-69.

Also from this issue

Lead Essay

Response Essays

  • Brooke Allen argues that while the American founders thought virtue was essential to good government, there were other ideals of virtue besides those of religion. She suggests that the idea of civic virtue did much of the work, in the founders’ minds, that was supposed to preserve the republic. She adds that while a large majority of Americans were Calvinists at the time of the founding, the founders owed more of their political thought to Montesquieu than they ever did to Calvin.

  • Faith played a strong role in the American founding, says Prof. Thomas Kidd. But it may not be the role we expect. “Deism” meant several different things at the time, and it’s not always clear what the founders meant when they used the term to describe themselves. And even religious freethinkers in the 18th century would be thoroughly versed in the Bible; this was a mark of education, but not necessarily of orthodoxy.

  • Prof. Steven Green argues that the founders were trying to create a government based on consent, and not on any theory of divine right. The document was not “godless,” because the founders were not godless men themselves. They were concerned, however, that consent remain at the forefront, and so they avoided the language—common at the time—that would have asserted a divine institution.